[Request]
How many lines further down contain "Volume"?

[Material]
~~~
Relaxed crystal structures (computed, ±0.05 eV per atom)

KMo8O12
Space group P4 (No. 75), 21 atoms in the conventional cell
Cell: a = 9.733 Å, c = 2.927 Å
K ×1 at 0.0000 0.0000 0.0212; neighbours 12 O at 2.80–3.38 Å
Mo ×4 at 0.8729 0.6299 0.3999; neighbours 4 O at 1.86–2.19 Å, 2 Mo at 2.54–2.72 Å
Mo ×4 at 0.6259 0.8910 0.0293; neighbours 5 O at 2.04–2.11 Å, 2 Mo at 2.54–2.72 Å
O ×4 at 0.5392 0.7732 0.5278; neighbours 3 Mo at 1.95–2.04 Å
O ×4 at 0.9694 0.2447 0.5261; neighbours 3 Mo at 2.00–2.08 Å, 2 K at 2.80 Å
O ×4 at 0.2648 0.7757 0.9787; neighbours 3 Mo at 1.86–2.19 Å, 1 K at 3.38 Å
Volume 277.2 Å³ per formula unit, formation energy -36.03 eV per formula unit

Be13W
Space group P1 (No. 1), 56 atoms in the conventional cell
Cell: a = 8.456 Å, b = 8.666 Å, c = 8.769 Å, α = 62.91 °, β = 86.53 °, γ = 61.19 °
Be ×1 at 0.4790 0.7259 0.8476; neighbours 9 Be at 2.00–2.33 Å, 1 W at 2.85 Å
Be ×1 at 0.9698 0.6112 0.6469; neighbours 7 Be at 2.04–2.31 Å, 3 W at 2.51–2.68 Å
Be ×1 at 0.3117 0.2273 0.5554; neighbours 9 Be at 2.04–2.32 Å, 2 W at 2.60–2.72 Å
Be ×1 at 0.6972 0.7113 0.7178; neighbours 10 Be at 2.09–2.37 Å
Be ×1 at 0.6419 0.9324 0.2928; neighbours 8 Be at 2.16–2.39 Å, 1 W at 2.74 Å
Be ×1 at 0.8361 0.7848 0.1459; neighbours 7 Be at 2.02–2.28 Å, 1 W at 2.49 Å
Be ×1 at 0.3238 0.4646 0.1385; neighbours 9 Be at 2.01–2.31 Å, 1 W at 2.51 Å
Be ×1 at 0.5269 0.2289 0.6505; neighbours 8 Be at 2.03–2.29 Å, 2 W at 2.51–2.71 Å
Be ×1 at 0.7116 0.7206 0.9825; neighbours 11 Be at 2.04–2.40 Å
Be ×1 at 0.6250 0.7110 0.2493; neighbours 11 Be at 2.16–2.39 Å
Be ×1 at 0.4441 0.8017 0.4139; neighbours 8 Be at 2.09–2.39 Å, 1 W at 2.90 Å
Be ×1 at 0.8425 0.3747 0.4329; neighbours 10 Be at 2.09–2.37 Å
Be ×1 at 0.8964 0.1914 0.3049; neighbours 9 Be at 2.13–2.40 Å, 1 W at 2.75 Å
Be ×1 at 0.1882 0.3460 0.0904; neighbours 8 Be at 2.00–2.26 Å, 2 W at 2.60 Å
Be ×1 at 0.6239 0.2007 0.2677; neighbours 10 Be at 2.13–2.31 Å, 1 W at 2.46 Å
Be ×1 at 0.7354 0.1849 0.5022; neighbours 11 Be at 2.03–2.33 Å
Be ×1 at 0.5138 0.9686 0.7654; neighbours 9 Be at 2.04–2.28 Å, 1 W at 2.75 Å
Be ×1 at 0.6063 0.0290 0.5298; neighbours 9 Be at 2.04–2.32 Å
Be ×1 at 0.3465 0.0295 0.1500; neighbours 8 Be at 2.11–2.39 Å, 1 W at 2.44 Å
Be ×1 at 0.2323 0.8774 0.5501; neighbours 6 Be at 2.04–2.31 Å, 2 W at 2.43–2.63 Å
Be ×1 at 0.6071 0.5036 0.1837; neighbours 7 Be at 2.18–2.40 Å
Be ×1 at 0.7542 0.4560 0.9816; neighbours 9 Be at 2.01–2.29 Å, 1 W at 2.51 Å
Be ×1 at 0.1239 0.1986 0.4185; neighbours 9 Be at 2.14–2.39 Å
Be ×1 at 0.7457 0.5987 0.5224; neighbours 10 Be at 2.20–2.38 Å
Be ×1 at 0.3858 0.1569 0.3319; neighbours 9 Be at 2.09–2.39 Å
Be ×1 at 0.9181 0.4588 0.1784; neighbours 10 Be at 2.04–2.31 Å
Be ×1 at 0.1033 0.7588 0.1790; neighbours 9 Be at 2.08–2.22 Å, 2 W at 2.60–2.71 Å
Be ×1 at 0.5032 0.3349 0.8193; neighbours 6 Be at 2.02–2.33 Å, 4 W at 2.45–2.66 Å
Be ×1 at 0.4452 0.3756 0.3808; neighbours 11 Be at 2.04–2.39 Å, 1 W at 2.51 Å
Be ×1 at 0.0317 0.6451 0.0347; neighbours 9 Be at 2.02–2.39 Å, 1 W at 2.37 Å
Be ×1 at 0.5188 0.5929 0.6868; neighbours 8 Be at 2.06–2.34 Å, 2 W at 2.73–2.83 Å
Be ×1 at 0.1170 0.9301 0.2882; neighbours 7 Be at 2.15–2.31 Å, 2 W at 2.45–2.65 Å
Be ×1 at 0.0023 0.0415 0.6205; neighbours 9 Be at 2.03–2.37 Å, 1 W at 2.74 Å
Be ×1 at 0.9697 0.8884 0.5139; neighbours 8 Be at 2.05–2.33 Å, 2 W at 2.56–2.65 Å
Be ×1 at 0.9200 0.3556 0.8065; neighbours 8 Be at 2.14–2.39 Å, 2 W at 2.53–2.76 Å
Be ×1 at 0.0295 0.2292 0.0765; neighbours 9 Be at 2.00–2.31 Å, 2 W at 2.54–2.77 Å
~~~

[Reply]
1